People who understand that there is only one disease, malfunctioning cells, are decades ahead of their doctors. While this may sound mundane, it is actually quite profound. Likewise there are only two causes of disease: deficiency and toxicity. When deficient, cells aren’t getting everything they need to support normal cell function. When toxic, cells are getting something they don’t need, which damages normal function.
Most people immediately think of toxins as things coming from outside the body, like pesticides and prescription drugs. But the truth is most of our toxic load comes from the body itself. Normal healthy metabolism produces lots of metabolic waste products, just as a factory produces industrial waste. Abnormal metabolism produces even more toxins. In fact detoxification is the biggest single item in our biochemical budget, not only for handling outside toxins, but for getting rid of metabolic products like used hormones and neurotransmitters. Otherwise, these can build up in the body and cause cellular malfunction and disease.
At some point, we have to get rid of nearly every molecule that the body encounters. To do this, our detoxification system involves a complex process to render a molecule inactive. This system is entirely dependent on the foods we eat for the raw materials it needs.
Our detoxification systems are designed to keep us in good health. Problems occur when we eat poor diets and fail to supply the system with what it needs or if we overload the system beyond its capacity with too many toxins. In today’s world, virtually every American is in some degree of toxic overload.
To achieve optimal health we have to nutritionally support the detox systems and reduce their loads to manageable levels. The first step in learning how to reduce our toxic loads is to recognize that the tens of thousands of man-made chemicals that make our every day living possible are not harmless. Many of these chemicals are invisible, odorless, and tasteless so we may not even be aware of their presence. We are exposed to toxic man-made chemicals from everyday items like magazines, newspapers, carpets, pillows, mattresses, clothes, cosmetics, toothpaste, and processed foods.
Toxic chemicals are responsible for many of our 20th century disease problems, especially the new syndromes that mystify our doctors. Fatigue, headaches, digestive upsets, flu-like symptoms, aching joints can all be caused by environmental chemicals. High blood pressure and even fatal cardiac arrhythmias can be caused by chemicals ranging from solvents to pesticides. People who wake up feeling sluggish may not realize that the cause is right under their nose, the polyester chemicals coming off their pillow.
Short of going back to living in mud huts, what can we do to protect our health? The answer is a lot! We can minimize our toxic loads. We can supply our body’s detoxification systems with the raw materials needed for efficient operation. This means eating a varied diet of fresh, whole organic foods, avoiding processed foods, and foods with known high toxic contents like meat and dairy. We can supplement our diets with high quality nutrients like folic acid, vitamin B6, magnesium, essential fatty acids, vitamin B12, methionine, reduced glutathione, alpha ketoglutarate, dietary fiber, and vitamin C. Minimize toxic loads by avoiding pesticides, prescription drugs, tap water, and packaged foods with their additives and packaging chemicals. Don’t breathe the fumes when putting gasoline in the car. Buy clothes, furniture, carpets, bedding, and personal care products made from all natural materials.
By getting adequate nutrition and avoiding toxins, average people can reduce their toxic loads to levels their bodies can handle, thereby pushing their personal equations toward health.

Request:
Give each line below that contains "NC1CCCCC1".

Material:
=====
# Bonds broken and formed (calculated, isolated molecules, 298.15 K, bond dissociation enthalpies in kcal/mol, ±0.6 kcal/mol)

O=C(NC1CCCCC1)c1cccnc1 + chloromethane (CCl) -> methane (C) + O=C(NC1CCCCC1)c1cccnc1Cl: ΔH -5.0 kcal/mol
  broken: H-C in O=C(NC1CCCCC1)c1cccnc1 104.4, C-Cl in chloromethane (CCl) 83.6
  formed: H-C in methane (C) 104.7, C-Cl in O=C(NC1CCCCC1)c1cccnc1Cl 88.3

-----

Calculated isomers (gas phase, 298.15 K)

**C12H15NO (±1 kJ/mol)**

isomer: enthalpy above the lowest of these (kJ/mol)
Nc1ccc(/C=C/C=C/CCO)cc1: 0.0
Nc1ccc(/C=C/C=C\CCO)cc1: 3.1
Nc1ccc(/C=C\C=C\CCO)cc1: 4.2
Nc1ccc(/C=C\C=C/CCO)cc1: 8.1

**C9H12O (±1.9 kJ/mol)**

C[C@H](CO)c1ccccc1: 0.0
C#C[C@@H]1CC[C@@H](C=O)CC1: 163.2
C=C(C)/C=C(\O)CC#CC: 230.2
O=CC1=C[C@H](C2CCC2)C1: 236.4
C#C[C@H]1CCC[C@H](C=C)O1: 249.1
CC#C/C=C(\O)CC1CC1: 253.1
CC#C[C@H]1C=C(CCO)C1: 301.6
C#CCCC=C=CCCO: 340.0

**C3H2FNO2 (±1.4 kJ/mol)**

O=[N+]([O-])[C@H]1C=C1F: 0.0
O=[N+]([O-])CC#CF: 0.2

**C10H10O2S (±2 kJ/mol)**

O=C1O[C@H](c2ccccc2)C[C@H]1S: 0.0
O=C1O[C@H](S)C[C@H]1c1ccccc1: 0.6
O=C(S)CCC(=O)c1ccccc1: 7.4
CSC(=O)CC(=O)c1ccccc1: 17.3
CSC(=O)C(=O)Cc1ccccc1: 35.0
C=C(C)C(=O)CC(=O)c1cccs1: 91.3
C=CC(=O)CCC(=O)c1cccs1: 101.4
O=C(CC(=O)C1CC1)c1cccs1: 123.0
CC#CC[C@H](C(=O)O)c1cccs1: 143.0
C=C/C=C(/C(=O)CO)c1cccs1: 154.5
c1coc(CSCc2ccco2)c1: 163.6
c1coc(COCc2cccs2)c1: 166.8
=====

Reply:
O=C(NC1CCCCC1)c1cccnc1 + chloromethane (CCl) -> methane (C) + O=C(NC1CCCCC1)c1cccnc1Cl: ΔH -5.0 kcal/mol
  broken: H-C in O=C(NC1CCCCC1)c1cccnc1 104.4, C-Cl in chloromethane (CCl) 83.6
  formed: H-C in methane (C) 104.7, C-Cl in O=C(NC1CCCCC1)c1cccnc1Cl 88.3